Wednesday, March 28, 2018

Movie「英会話」- Guardians of The Galaxy - Peter and the Broker

Movie「英会話」- Guardians of The Galaxy - Peter and the Broker

The video:

Join me!
Guardians of the Galaxy - first meeting
Yondu was commissioned to kidnap Peter.
Yondu raised Peter to be a criminal.
Xandar = planet
This broker  is Xandarian.
Set phrases: What line of work are you in? = What’s your job?
Peter betrayed Yondu. 裏切った
「よろしく」って伝えて。= Send my regards/love. / Give him my regards.
Peter is a womanizer. = 女たらしい
平和条約 peace treaty
He is the best ~ in the business.
1. The Broker: Mr. Quill.
2. Peter Quill: Broker. The orb. [he holds out the orb and places it on the counter in front of the Broker] As commissioned.
3. The Broker: Where's Yondu?
4. Peter Quill: Wanted to be here, sends his love. And told me to tell you, that you got the best eyebrows in the business. [the Broker picks up the orb] What is it?
5. The Broker: It's my policy never to discuss my clients, or their needs.
6. Peter Quill: Yeah, well, I almost died getting it for you.
7. The Broker: An occupational hazard, I'm sure, in your line of work.
8. Peter Quill: Some machine-headed freak, working for a dude named Ronan. [the Broker suddenly looks afraid]
9. The Broker: Ronan? I'm sorry, Mr. Quill. I truly am. But I want no part of this transaction if Ronan is involved. [he gives the orb back to Peter and starts pushing him towards his shop door]
10. Peter Quill: Woah! Woah, woah, woah! Who's Ronan?
11. The Broker: A Kree fanatic, outraged by the peace treaty, who will not rest until Xandarian culture, my culture, is wiped from existence! [the Brokers starts pushing Peter again]
12. Peter Quill: Woah. Come on!
13. The Broker: He's someone whose bad side I'd rather not be on.
14. Peter Quill: What? What about my bad side? [the Broker opens his shop door and pushes Peter out]
to wipe st from existence = to basically erase st, to make st disappear in a violent way
He’s someone who’s bad side I’d rather not be on.
Idiom: to be on sb’s bad side = to be disliked by sb because of st you did
to be on sb’s good side = to be liked by sb because of st you did

Monday, February 26, 2018

Random Idiom Chain - Problems to unlucky! (会員)2月25日(日曜日)English Live Lesson 11pm

(会員)2月25日(日曜日)English Live Lesson 11pm

Random Idiom Chain

1. Don’t worry about him. His bark is worse than his bite.

2. He bit off more than he could chew. = He tried doing something he was not able to do.

3. My boss chewed me out. = My boss yelled at me because he was angry.

4. My boss bit my head off. = He really yelled at me — too much — because I made a mistake.

5. to be rained out = to be canceled because of rain
The baseball game got rained out.

6. S.O.L. = Shit Out of Luck = He is too unlucky and there is no more hope.

Friday, February 23, 2018

(会員)2月23日(金曜日)English Live Lesson 11pm

(会員)223日(金曜日)English Live Lesson 11pm
to have good sportsmanship

an opponent = 相手
an opposing team 

Don’t cheat. 
Don’t dope. = Don’t use banned substances.

He medalled in figure skating. 
He won/took gold in speed skating.

He is the most decorated Japanese Olympian.
Michael Phelps is the most decorated Olympian in individual events.

He took home the Gold/Silver/Bronze. 

Hanyu is the reigning champion. 

Fernandez dethroned Hanyu. 

Wednesday, February 21, 2018

(公開)2018年2月21日(水曜日)22:00 英会話ライブレッスン

(公開)2018年2月21日(水曜日)22:00 英会話ライブレッスン

I fell down the stairs.
I fell up the stairs. 
1. Let me ~
a) Let me see.  
request to do st 
b) Let me get a pen. 
Let me wash my hands first.

2. Could ~? 
a) Could I see that? 
b) Could you teach me English?
c) Could you come here?
d) Could you close the door?

3. Do you mind?  
a) いいですか?
b) ちょっとお願いしていい?
c) Stop that. / やめて。

4. 魚釣りに行ったことありますか?
Have you
Have you ever been fishing?
Have you ever gone to ~?

5. By what time can you be at work tomorrow?

6. Mind + noun/名詞 
Mind your (own)business!
Mind the road.
Mind your manners.
Mind your step.
Watch your step.
Watch + noun/名詞 

Tuesday, February 20, 2018

2018年2月20日(火曜日)23:00 英会話ライブレッスン Synonyms for “problem”

2018220日(火曜日)23:00 英会話ライブレッスン
Synonyms for “problem”
a euphemism = a nice way to say st not so nice
1. an issue = a nice word for “problem”
Money is no problem/issue.  
Money is not an issue. 
There is the issue of money. 
Money is an issue. 
Money is always an issue. 

2. a glitch = a small problem that stops things from working right
There’s a bit of a glitch. 

3. a hitch = a problem, or something slows things down in a negative way
The party went off without a hitch. = smooth, no problem
Everything went without a hitch.

4. a snag = an unexpected problem  
We hit a bit of snag.

5. a setback = a problem that changes the direction of forward movement, st that stops you
We had a bit of a setback when the president of the company was injured in a car accident. 

6. a hiccup = a temporary or minor problem or setback.
I have a problem remembering kanji. 
I have trouble remembering kanji. 
I have difficulty remembering kanji. 

7. SNAFU = big problem
situation normal all fucked up 

8. FUBAR = Fucked Up Beyond All Recognition
That was big mistake. = That was a FUBAR. 

Friday, February 16, 2018

Friday Night, Feb. 16, 2018, 11pm! Love lesson! Part 2!

Friday Night, Feb. 16, 2018, 11pm! Love lesson! Part 2!

1. I think I’m falling in ~ with my best friend’s wife. What should I do?

2. I saw Maggie at the pet store and it was love at ~ ~.

3. I thought I loved my teacher when I was 7 years old, but it was only ~ love.

4. My sister keeps arranging ~ dates for me. She’d just love to fix me up with someone.

BONUS: My sister fixed me up with one of her friends.
5. I fell ~ over ~ in love with her.

6. They had sex. = They ~ love.

7. All he ever thinks about is sex. = He has a one ~ mind.

8. They got married. = They tied the ~.

9. I asked her to marry me. = I ~ the question.
10. They are the perfect couple. = It’s a match made in ~.

11. They don’t like each other. = There is no love ~ between them.

12. I really like her. = I have the ~ for her.

I have the ~ for her. > I have a crush on her.

BONUS: There is no love lost between Asan and Bsan















1. love, 2. first sight, 3. puppy, 4. blind, 5. head / heels, 6. made, 7. track, 8. knot, 9. popped, 10. Heaven, 11. lost, 12.

Wednesday, February 14, 2018

Wednesday Night, Feb. 14, 2018, 10pm! Love lesson!

Wednesday Night, Feb. 14, 2018, 10pm! Love lesson!

Valentine’s Day
1. I saw her on the subway and I immediately loved her. = It was ~???

2. I loved her, but she didn’t love me. It was ~ love.

3. I had a ~ on the waitress for a long time.

4. I was in love with her when I was a kid. Of course it wasn’t real love. It was just ~ love.

5. She broke up with me in high school. I was destroyed. She ~ my ~.

6. She broke my heart. = I was ~.

7. I went out on a date with a woman I had never met before. My friends set me up with her. It was a ~ date.

8. ¥恋に落ちる = ????

9. I love her. = I am in love with her. = I am ~ over ~ in love with her.

10. He thought about her day and night. It was not healthy. He was ~ with her.

Answer: 1. love at first sight, 2. 片思い unrequited love / a one-sided affair, to carry a torch for sb, 3. crush, 4. puppy, 5. broke/heart, 6. heartbroken, 7. blind, 8. to fall in love, 9. head / heels, 10. obsessed…

onomatopoeia: She makes my heart go pitter-patter.
pitter-patter = ドキドキ & パタパタ
He married his first love. 初恋と結婚した。

Mutual friends set us up.

恋に落ちる = to fall in love
I fell in love with her.
I fell in love with that show.

I/we fell out of love. 

Not so strong:
I'm crazy/bananas/nuts about you.

Write out the material further down again, unchanged.

=====
Calculated positions (Å), relaxed molecules. Atoms in the order of the SMILES, hydrogens last

O=C(O)[C@@H]1COC(=O)[C@H]1c1ccccc1

atom	x (Å)	y (Å)	z (Å)
O1	-1.35	-2.44	0.64
C2	-1.95	-1.42	0.42
O3	-3.15	-1.14	0.96
C4	-1.51	-0.33	-0.52
C5	-2.21	-0.44	-1.88
O6	-1.31	0.18	-2.80
C7	-0.05	0.22	-2.30
O8	0.87	0.68	-2.91
C9	-0.04	-0.41	-0.91
C10	0.92	0.20	0.07
C11	1.18	1.57	0.08
C12	2.03	2.11	1.03
C13	2.63	1.30	1.99
C14	2.38	-0.07	1.98
C15	1.53	-0.62	1.02
H16	-3.39	-1.89	1.52
H17	-1.73	0.64	-0.07
H18	-2.35	-1.48	-2.17
H19	-3.15	0.09	-1.92
H20	0.21	-1.47	-1.06
H21	0.74	2.21	-0.67
H22	2.23	3.17	1.03
H23	3.29	1.72	2.73
H24	2.84	-0.71	2.71
H25	1.33	-1.68	1.02

CSC/C(=N\O)Oc1ccccc1

atom	x (Å)	y (Å)	z (Å)
C1	1.65	3.19	0.12
S2	0.87	2.93	-1.48
C3	-0.77	2.41	-0.93
C4	-0.73	1.08	-0.26
N5	-0.76	0.84	1.00
O6	-0.87	2.04	1.74
O7	-0.63	0.05	-1.13
C8	-0.37	-1.21	-0.60
C9	-1.43	-2.07	-0.37
C10	-1.16	-3.36	0.09
C11	0.15	-3.76	0.31
C12	1.20	-2.88	0.07
C13	0.94	-1.59	-0.39
H14	1.66	2.27	0.71
H15	1.15	3.98	0.68
H16	2.68	3.49	-0.08
H17	-1.21	3.16	-0.28
H18	-1.37	2.32	-1.84
H19	-0.93	1.71	2.63
H20	-2.44	-1.73	-0.55
H21	-1.97	-4.04	0.27
H22	0.36	-4.76	0.66
H23	2.22	-3.19	0.23
H24	1.74	-0.89	-0.59

CS/C=C\C(N)=O

atom	x (Å)	y (Å)	z (Å)
C1	-2.26	1.36	0.63
S2	-0.52	0.92	0.78
C3	-0.30	0.14	-0.77
C4	0.73	-0.63	-1.17
C5	1.94	-1.04	-0.42
N6	1.92	-0.92	0.93
O7	2.91	-1.46	-1.02
H8	-2.42	1.99	-0.24
H9	-2.88	0.46	0.58
H10	-2.52	1.92	1.53
H11	-1.09	0.35	-1.48
H12	0.73	-0.97	-2.19
H13	1.06	-0.80	1.43
H14	2.71	-1.31	1.42

-----

**Computed bond dissociation enthalpies (isolated molecules, 298.15 K, ±2 kJ/mol)**

CNC(=O)CCF

bond,radicals formed,bond dissociation enthalpy (kJ/mol)
C-N,methyl radical ([CH3]) + [NH]C(=O)CCF,399
C-N,C[NH] + O=[C]CCF,409
C-C,CN[C]=O + [CH2]CF,370
C-C,[CH2]C(=O)NC + [CH2]F,371
C-F,[CH2]CC(=O)NC + fluorine atom ([F]),473
C-H,[CH2]NC(=O)CCF + hydrogen atom ([H]),391
N-H,C[N]C(=O)CCF + hydrogen atom ([H]),452
C-H,CNC(=O)[CH]CF + hydrogen atom ([H]),402
C-H,CNC(=O)C[CH]F + hydrogen atom ([H]),416

OCC1COC(CO)C1

bond,radicals formed,bond dissociation enthalpy (kJ/mol)
C-O,hydroxyl radical ([OH]) + [CH2]C1COC(CO)C1,397
C-C,[CH2]O + OCC1C[CH]CO1,359
C-C,OCC1C[CH]OC1 + [CH2]O,356
C-O,[CH2]C1CC(CO)CO1 + hydroxyl radical ([OH]),406
O-H,[O]CC1COC(CO)C1 + hydrogen atom ([H]),444
C-H,O[CH]C1COC(CO)C1 + hydrogen atom ([H]),396
C-H,OC[C]1COC(CO)C1 + hydrogen atom ([H]),411
C-H,OCC1[CH]OC(CO)C1 + hydrogen atom ([H]),395
C-H,OC[C]1CC(CO)CO1 + hydrogen atom ([H]),389
C-H,O[CH]C1CC(CO)CO1 + hydrogen atom ([H]),397
O-H,[O]CC1CC(CO)CO1 + hydrogen atom ([H]),451
C-H,OCC1[CH]C(CO)OC1 + hydrogen atom ([H]),408

N#CC(C[SiH3])C(N)=O

bond,radicals formed,bond dissociation enthalpy (kJ/mol)
C-C,[C]#N + NC(=O)[CH]C[SiH3],461
C-C,N#C[CH]C(N)=O + [CH2][SiH3],325
C-Si,[CH2]C(C#N)C(N)=O + [SiH3],365
C-C,N#C[CH]C[SiH3] + N[C]=O,319
C-N,N#CC([C]=O)C[SiH3] + amino radical ([NH2]),432
C-H,N#C[C](C[SiH3])C(N)=O + hydrogen atom ([H]),353
C-H,N#CC([CH][SiH3])C(N)=O + hydrogen atom ([H]),413
Si-H,N#CC(C[SiH2])C(N)=O + hydrogen atom ([H]),387
N-H,N#CC(C[SiH3])C([NH])=O + hydrogen atom ([H]),484

O=C(C=CCC1CC1)CO

bond,radicals formed,bond dissociation enthalpy (kJ/mol)
C-C,O=[C]CO + [CH]=CCC1CC1,420
C-C,[CH]=CC(=O)CO + [CH2]C1CC1,416
C-C,[CH2]C=CC(=O)CO + [CH]1CC1,342
C-C,O=[C]C=CCC1CC1 + [CH2]O,344
C-O,[CH2]C(=O)C=CCC1CC1 + hydroxyl radical ([OH]),378
C-H,O=C([C]=CCC1CC1)CO + hydrogen atom ([H]),460
C-H,O=C(C=[C]CC1CC1)CO + hydrogen atom ([H]),453
=====

Calculated positions (Å), relaxed molecules. Atoms in the order of the SMILES, hydrogens last

O=C(O)[C@@H]1COC(=O)[C@H]1c1ccccc1

atom	x (Å)	y (Å)	z (Å)
O1	-1.35	-2.44	0.64
C2	-1.95	-1.42	0.42
O3	-3.15	-1.14	0.96
C4	-1.51	-0.33	-0.52
C5	-2.21	-0.44	-1.88
O6	-1.31	0.18	-2.80
C7	-0.05	0.22	-2.30
O8	0.87	0.68	-2.91
C9	-0.04	-0.41	-0.91
C10	0.92	0.20	0.07
C11	1.18	1.57	0.08
C12	2.03	2.11	1.03
C13	2.63	1.30	1.99
C14	2.38	-0.07	1.98
C15	1.53	-0.62	1.02
H16	-3.39	-1.89	1.52
H17	-1.73	0.64	-0.07
H18	-2.35	-1.48	-2.17
H19	-3.15	0.09	-1.92
H20	0.21	-1.47	-1.06
H21	0.74	2.21	-0.67
H22	2.23	3.17	1.03
H23	3.29	1.72	2.73
H24	2.84	-0.71	2.71
H25	1.33	-1.68	1.02

CSC/C(=N\O)Oc1ccccc1

atom	x (Å)	y (Å)	z (Å)
C1	1.65	3.19	0.12
S2	0.87	2.93	-1.48
C3	-0.77	2.41	-0.93
C4	-0.73	1.08	-0.26
N5	-0.76	0.84	1.00
O6	-0.87	2.04	1.74
O7	-0.63	0.05	-1.13
C8	-0.37	-1.21	-0.60
C9	-1.43	-2.07	-0.37
C10	-1.16	-3.36	0.09
C11	0.15	-3.76	0.31
C12	1.20	-2.88	0.07
C13	0.94	-1.59	-0.39
H14	1.66	2.27	0.71
H15	1.15	3.98	0.68
H16	2.68	3.49	-0.08
H17	-1.21	3.16	-0.28
H18	-1.37	2.32	-1.84
H19	-0.93	1.71	2.63
H20	-2.44	-1.73	-0.55
H21	-1.97	-4.04	0.27
H22	0.36	-4.76	0.66
H23	2.22	-3.19	0.23
H24	1.74	-0.89	-0.59

CS/C=C\C(N)=O

atom	x (Å)	y (Å)	z (Å)
C1	-2.26	1.36	0.63
S2	-0.52	0.92	0.78
C3	-0.30	0.14	-0.77
C4	0.73	-0.63	-1.17
C5	1.94	-1.04	-0.42
N6	1.92	-0.92	0.93
O7	2.91	-1.46	-1.02
H8	-2.42	1.99	-0.24
H9	-2.88	0.46	0.58
H10	-2.52	1.92	1.53
H11	-1.09	0.35	-1.48
H12	0.73	-0.97	-2.19
H13	1.06	-0.80	1.43
H14	2.71	-1.31	1.42

-----

**Computed bond dissociation enthalpies (isolated molecules, 298.15 K, ±2 kJ/mol)**

CNC(=O)CCF

bond,radicals formed,bond dissociation enthalpy (kJ/mol)
C-N,methyl radical ([CH3]) + [NH]C(=O)CCF,399
C-N,C[NH] + O=[C]CCF,409
C-C,CN[C]=O + [CH2]CF,370
C-C,[CH2]C(=O)NC + [CH2]F,371
C-F,[CH2]CC(=O)NC + fluorine atom ([F]),473
C-H,[CH2]NC(=O)CCF + hydrogen atom ([H]),391
N-H,C[N]C(=O)CCF + hydrogen atom ([H]),452
C-H,CNC(=O)[CH]CF + hydrogen atom ([H]),402
C-H,CNC(=O)C[CH]F + hydrogen atom ([H]),416

OCC1COC(CO)C1

bond,radicals formed,bond dissociation enthalpy (kJ/mol)
C-O,hydroxyl radical ([OH]) + [CH2]C1COC(CO)C1,397
C-C,[CH2]O + OCC1C[CH]CO1,359
C-C,OCC1C[CH]OC1 + [CH2]O,356
C-O,[CH2]C1CC(CO)CO1 + hydroxyl radical ([OH]),406
O-H,[O]CC1COC(CO)C1 + hydrogen atom ([H]),444
C-H,O[CH]C1COC(CO)C1 + hydrogen atom ([H]),396
C-H,OC[C]1COC(CO)C1 + hydrogen atom ([H]),411
C-H,OCC1[CH]OC(CO)C1 + hydrogen atom ([H]),395
C-H,OC[C]1CC(CO)CO1 + hydrogen atom ([H]),389
C-H,O[CH]C1CC(CO)CO1 + hydrogen atom ([H]),397
O-H,[O]CC1CC(CO)CO1 + hydrogen atom ([H]),451
C-H,OCC1[CH]C(CO)OC1 + hydrogen atom ([H]),408

N#CC(C[SiH3])C(N)=O

bond,radicals formed,bond dissociation enthalpy (kJ/mol)
C-C,[C]#N + NC(=O)[CH]C[SiH3],461
C-C,N#C[CH]C(N)=O + [CH2][SiH3],325
C-Si,[CH2]C(C#N)C(N)=O + [SiH3],365
C-C,N#C[CH]C[SiH3] + N[C]=O,319
C-N,N#CC([C]=O)C[SiH3] + amino radical ([NH2]),432
C-H,N#C[C](C[SiH3])C(N)=O + hydrogen atom ([H]),353
C-H,N#CC([CH][SiH3])C(N)=O + hydrogen atom ([H]),413
Si-H,N#CC(C[SiH2])C(N)=O + hydrogen atom ([H]),387
N-H,N#CC(C[SiH3])C([NH])=O + hydrogen atom ([H]),484

O=C(C=CCC1CC1)CO

bond,radicals formed,bond dissociation enthalpy (kJ/mol)
C-C,O=[C]CO + [CH]=CCC1CC1,420
C-C,[CH]=CC(=O)CO + [CH2]C1CC1,416
C-C,[CH2]C=CC(=O)CO + [CH]1CC1,342
C-C,O=[C]C=CCC1CC1 + [CH2]O,344
C-O,[CH2]C(=O)C=CCC1CC1 + hydroxyl radical ([OH]),378
C-H,O=C([C]=CCC1CC1)CO + hydrogen atom ([H]),460
C-H,O=C(C=[C]CC1CC1)CO + hydrogen atom ([H]),453